Sometimes we do hard things by doing something else first.
I ask my clients to do some reflecting and planning before our sessions. They write about what they’re proud of since we last met, what could have gone better and where their goals stand now. Oh, there’s plenty of good news to share – week after week, small and significant insights and actions.
And still, nearly every week, I hear some wistful disappointment:
I still wasn’t as direct as I needed to be in that meeting…
Another week where I spent too much time in the weeds at work and put off long-term planning…
I told myself I’d take a few hours to make overdue doctor’s appointments and get a few walks in but I barely left my desk…
Still haven’t scheduled any of the networking calls I said I’d set up…
When we’re asked to report on ourselves, many of us would say something along these lines. Some good news, and still some self-directed frustration.
There isn’t a single human I know who hasn’t stared at the same blank page, the same to-do list, or their own reflection in the mirror without the self-recriminating thought:
What is wrong with me?
Why can’t I get started?
Why can’t I do the thing I say is important to me?
For most of us, the cycle of self-battering doesn’t actually lead to change, it makes us feel worse and less inspired. Maybe we invest in another goal-setting system, or leave more notes for ourselves, or browbeat our partner or a friend into holding us accountable, or sigh into our palms again.
Or, we draw a note of inspiration from a part of life that has nothing to do with our primary goal.
Sometimes when a client feels stuck on a leadership or career goal, I’ll ask them to look around at the rest of their lives to see what’s working or not working. I’m not trying to pile on the pain, I’m looking for opportunities to create or borrow momentum.
As the saying goes: energy creates energy.
Even when our progress in a primary area of life feels stagnant, something in our life is going in the right direction. Or, there's something small we can move in a better direction to generate energy that carries us through our primary goals.
Here’s what I mean:
Some time ago when I asked this question: what’s going on in other domains of life, the good and the bad, one client talked to me about his living room chandelier. This client – working with me because he felt stuck professionally – told me his living room chandelier had been broken for over a year. The primary socket that provided most of the light for the fixture had gotten stripped over time. Bulbs wiggled, then flickered, then ultimately fell to the ground and shattered. Again and again.
He felt stuck in regards to this chandelier, too. His family had taken to sitting in a different room with better light, or he’d find himself trying with yet another, different light bulb that would slowly slip, hit the ground, and shatter. Weekend after weekend, he'd swear at himself that he hadn’t taken action on this task, but he just couldn’t seem to get himself to do the research on what the space needed, select a new light, work with the apartment building to get someone to install it and repaint the ceiling.
Pivot to work. He’d been overlooked for promotion three years running. He knew he had the qualifications and experience for the next level, but he didn't have the relationships or political capital that his organization valued. He didn't think of himself as skilled at relationship management and believed it was too late to start. Despite the encouragement his manager offered, and his knowledge that this could be the differentiator between growth and stagnation, he hesitated.
Like dealing with his home project, getting started with changed behavior at work seemed insurmountable and exhausting, so he found himself sticking to the technical performance of his job, and avoiding the most critical goal. "Nayla," he'd repeat, "I can't get started here".
Rather than letting the self-flagellation continue, we shifted our attention to the chandelier instead.
The goal?
Resolve the chandelier project within 30 days, step by step, bird by bird.
He started on a Monday, stopped at a few furniture stores on the way home, took photos to share with his wife. He consulted with the superintendent in the building about the circuitry, ordered the fixture, met with the electrician and the painter that would complete the work, scheduled the appointments. Done in 30 days.
Along the way, he collected small victories. He set tiny goals and met them. He reset the language of "I can't start" to "I'm working on it". My client sorted out that a goal that seemed overwhelming was very doable. He set small, measurable steps, and got them done, first with the chandelier, then with the networking. One call, then another completed to help build the relationships he needed at work. Bird by bird. He had built what social scientists call self-efficacy, the belief that we can get things done to meet our goals, using evidence of things we’ve already done.
The chandelier replacement may seem trivial in comparison to a long-standing professional goal, but the point is not to compare priorities but to generate energy, noticing how creating momentum in one domain becomes a wave we can ride in another domain in our lives. The chandelier project is not about the chandelier (although the light in the living room is great), it’s about starting somewhere.
When you don't know how to begin, look around. Somewhere, something in your life is working (or can work with a focused burst of commitment).
Borrow energy from that.
What follows is a data listing that someone left in the text.
~~~
## Isomers of C7H12BrN3S (calculated, isolated molecules, 298.15 K, ±0.9 kJ/mol)

isomer                             ΔH relative to the lowest isomer listed (kJ/mol)
CC[C@@](C)(c1nc[nH]n1)[C@@H](S)Br  0
CC[C@@](C)(c1nc[nH]n1)[C@H](S)Br   1
~~~
(end of the data)
This means we don’t have to look at every instinct to clean the pantry as another episode of self-sabotage or distraction. What if we can convert the urge to clean into a source of energy? When we get the beans and spices in the right place, we can take that energy into creating a more manageable list for this week’s work.
What if when we successfully lace up our shoes and get our daily walks in, we use that energy to set up that meeting with our boss and provide the agenda that gets to what really needs to be said?
What if we can set a small goal to make those doctor’s appointments we’ve been postponing, and then ride that energy to reply to the inquiry from a junior colleague?
Sometimes we do hard things by doing something else first.
How have you seen this phenomenon at work? I’d love to hear about it.